Why Contribute to IDPAC?
During the 2025 legislative session, your IDA advocacy team will focus on three main issues: dental insurance reform, increasing dental Medicaid rates, and the dental workforce shortage. In order to make significant progress and achieve our goals on these issues, it is important we have a strong PAC behind us!
IDPAC helps Iowa dentists get in front of legislators when we need to have tough conversations about our legislative priorities.
![]() | "As private practice dentists, we often exist on small islands, but our profession needs to continue to move in a common direction. IDPAC provides that voice and acts for our professional interests. IDPAC has proven quite powerful in reaching goals to protect us, our profession and our patients. Like so many things, it is dependent upon participation and numbers. We can't assume someone else is doing it. I encourage our peers to contribute, even if it's not at the highest level. There is power in high numbers of participants, and the more contributors we have, the more change we can affect. I'm continually grateful for those speaking on our behalf, while we provide care directly to Iowa's population. No single dentist can take care of everyone in Iowa, and we need others around us, doing their jobs well, too. This is one way for us to work together." -Dr. Ben Selden, Bettendorf |
![]() | “I chose to become a key contact for the IDA because it provides an opportunity to influence policy decisions and advocate for dentists as well as oral healthcare within my particular community. Being involved has also helped me develop a better understanding of the political landscape as well as feel more empowered in the decisions that are made which affect us as dentists as well as the patients that I see. I would highly encourage anyone considering being a key contact for the IDA to do it. It is a great learning experience and a way to positively impact the future of dentistry.” -Dr. Chris Aldrich, Cedar Falls |

(a data listing from elsewhere)
'''
# Crystal structures (calculated, machine-learned potential, ±5 kJ/mol per atom)

### MgYAg
Space group P-62m (No. 189), 9 atoms in the conventional cell
Cell: a = 7.619 Å, c = 4.125 Å
Y ×3 at 0.4123 0.4123 0.5000
Mg ×3 at 0.7543 0.7543 0.0000
Ag ×2 at 0.6667 0.3333 0.0000
Ag ×1 at 0.0000 0.0000 0.5000
Volume 69.1 Å³ per formula unit, formation energy -77 kJ/mol
Same arrangement of atoms: MgTmPd, CeCuIn, URuSb, TmNiAl

### MgYAg2
Space group Fm-3m (No. 225), 16 atoms in the conventional cell
Cell: a = 6.924 Å
Y ×4 at 0.0000 0.0000 0.0000
Mg ×4 at 0.5000 0.5000 0.5000
Ag ×8 at 0.2500 0.2500 0.2500
Volume 83.0 Å³ per formula unit, formation energy -105 kJ/mol
Same arrangement of atoms: Ti2TcOs, HoAg2Cd, Ta2WRu, Ta2TcRe

### MgAg5Zn4
Space group P4/mmm (No. 123), 10 atoms in the conventional cell
Cell: a = 3.174 Å, c = 15.716 Å
Mg ×1 at 0.0000 0.0000 0.0000
Zn ×2 at 0.0000 0.0000 0.2063
Zn ×2 at 0.0000 0.0000 0.4023
Ag ×2 at 0.5000 0.5000 0.8912
Ag ×2 at 0.5000 0.5000 0.3046
Ag ×1 at 0.5000 0.5000 0.5000
Volume 158.4 Å³ per formula unit, formation energy -99 kJ/mol

### MgAg2Zn
Space group Fm-3m (No. 225), 16 atoms in the conventional cell
Cell: a = 6.401 Å
Mg ×4 at 0.0000 0.5000 0.5000
Zn ×4 at 0.0000 0.0000 0.5000
Ag ×8 at 0.2500 0.2500 0.2500
Volume 65.6 Å³ per formula unit, formation energy -60 kJ/mol
Same arrangement of atoms: HfPd2Zn, MnCo2Ge, MgScIr2, CrFe2Sb

### AgMnN
Space group P-6m2 (No. 187), 3 atoms in the conventional cell
Cell: a = 3.336 Å, c = 4.498 Å
Mn ×1 at 0.0000 0.0000 0.5000
Ag ×1 at 0.6667 0.3333 0.0000
N ×1 at 0.6667 0.3333 0.5000
Volume 43.3 Å³ per formula unit, formation energy 50 kJ/mol

### AgMn3N
Space group Pm-3m (No. 221), 5 atoms in the conventional cell
Cell: a = 4.026 Å
Mn ×3 at 0.0000 0.5000 0.5000
Ag ×1 at 0.0000 0.0000 0.0000
N ×1 at 0.5000 0.5000 0.5000
Volume 65.3 Å³ per formula unit, formation energy -105 kJ/mol
Same arrangement of atoms: Ho3PbC, CdCo3N, Gd3InN, Yb3GaC

### AgMnO2
Space group C2/m (No. 12), 8 atoms in the conventional cell
Cell: a = 5.538 Å, b = 2.891 Å, c = 6.308 Å, β = 101.94 °
Mn ×2 at 0.5000 0.0000 0.5000
Ag ×2 at 0.5000 0.5000 0.0000
O ×4 at 0.1006 0.0000 0.3351
Volume 49.4 Å³ per formula unit, formation energy -536 kJ/mol

### AgMnO4
Space group Imma (No. 74), 24 atoms in the conventional cell
Cell: a = 5.844 Å, b = 7.334 Å, c = 7.440 Å
Mn ×4 at 0.5000 0.2500 0.0808
Ag ×4 at 0.0000 0.5000 0.0000
O ×8 at 0.5000 0.4297 0.2075
O ×8 at 0.2670 0.2500 0.9598
Volume 79.7 Å³ per formula unit, formation energy -470 kJ/mol

---

# Crystal structures (±1.2 kcal/mol per atom)

### Ag2Zn2O5
Space group P1 (No. 1), 18 atoms in the conventional cell
Cell: a = 3.167 Å, b = 6.106 Å, c = 11.337 Å, α = 99.64 °, β = 94.32 °, γ = 94.48 °
Zn ×1 at 0.3137 0.2341 0.8256
Zn ×1 at 0.4956 0.5705 0.6868
Zn ×1 at 0.6494 0.8543 0.1682
Zn ×1 at 0.3383 0.2103 0.3203
Ag ×1 at 0.8483 0.3723 0.0897
Ag ×1 at 0.4455 0.7544 0.4461
Ag ×1 at 0.0484 0.1343 0.5345
Ag ×1 at 0.0355 0.8267 0.9151
O ×1 at 0.9122 0.5673 0.2506
O ×1 at 0.8920 0.4564 0.3535
O ×1 at 0.0107 0.7429 0.6432
O ×1 at 0.8281 0.1624 0.9296
O ×1 at 0.5430 0.2618 0.6706
O ×1 at 0.3200 0.5677 0.8488
O ×1 at 0.0892 0.7089 0.0745
O ×1 at 0.4579 0.1479 0.1480
O ×1 at 0.9629 0.9114 0.7486
O ×1 at 0.8092 0.0088 0.3463
Volume 107.3 Å³ per formula unit, formation energy -114 kcal/mol

---

### Pm2OsAg
Space group Fm-3m (No. 225), 16 atoms in the conventional cell
Cell: a = 7.080 Å
Pm ×8 at 0.2500 0.7500 0.7500
Ag ×4 at 0.0000 0.0000 0.5000
'''
“I have found that very few people in state government have any knowledge of modern dentistry and its value in a person’s health. I answer dental questions on an almost daily basis when the legislature is in session.
-- calculated results --
____________
Polymorphs of Mg30HfSnO32 (calculated, ±40 kJ/mol)

a) P4/mmm, 614.9 Å³ per formula unit, energy above the lowest 0.0 kJ/mol
   Hf: 6 O at 2.19–2.27 Å
   Mg: 6 O at 1.96–2.18 Å
   Sn: 6 O at 2.29 Å
   O: 5 to 6 Mg at 1.96–2.18 Å, 0 to 1 Sn at 2.29 Å, 0 to 1 Hf at 2.19–2.27 Å
b) P4/mmm, 621.4 Å³ per formula unit, energy above the lowest 20.2 kJ/mol
   Hf: 6 O at 2.00–2.22 Å
   Mg: 6 O at 1.93–2.23 Å
   Sn: 6 O at 2.26–2.33 Å
   O: 4 to 6 Mg at 1.93–2.23 Å, 0 to 1 Sn at 2.26–2.33 Å, 0 to 1 Hf at 2.00–2.22 Å


## Relaxed crystal structures (calculated, ±0.03 eV/atom)

### LiCoLa4O8
Space group Cmmm (No. 65), 28 atoms in the conventional cell
Cell: a = 5.273 Å, b = 12.913 Å, c = 5.277 Å
Li ×2 at 0.0000 0.5000 0.5000; neighbours 6 O at 1.90–2.32 Å
La ×4 at 0.0000 0.3635 0.0000; neighbours 9 O at 2.41–2.70 Å
La ×4 at 0.0000 0.1372 0.5000; neighbours 9 O at 2.36–2.69 Å
Co ×2 at 0.5000 0.5000 0.0000; neighbours 6 O at 1.83–2.29 Å
O ×4 at 0.5000 0.1798 0.5000; neighbours 1 Li at 2.32 Å, 5 La at 2.36–2.70 Å
O ×4 at 0.5000 0.3229 0.0000; neighbours 1 Co at 2.29 Å, 5 La at 2.41–2.69 Å
O ×8 at 0.7536 0.0000 0.7551; neighbours 1 Co at 1.83 Å, 1 Li at 1.90 Å, 4 La at 2.56 Å
Volume 179.7 Å³ per formula unit, formation energy −3.161 eV/atom

### LiSrCo4La15O32
Space group P1 (No. 1), 53 atoms in the conventional cell
Cell: a = 8.713 Å, b = 8.732 Å, c = 10.506 Å, α = 107.80 °, β = 107.73 °, γ = 94.29 °
Sr ×1 at 0.8899 0.6118 0.1240; neighbours 9 O at 2.55–2.95 Å
Li ×1 at 0.0089 0.9886 0.2484; neighbours 6 O at 1.90–2.44 Å
La ×1 at 0.3926 0.1238 0.8797; neighbours 9 O at 2.44–3.02 Å
La ×1 at 0.1148 0.3829 0.3744; neighbours 9 O at 2.42–2.90 Å
La ×1 at 0.1101 0.3784 0.8729; neighbours 9 O at 2.49–2.94 Å
La ×1 at 0.3901 0.1210 0.3775; neighbours 9 O at 2.41–2.73 Å
La ×1 at 0.1332 0.8658 0.9923; neighbours 9 O at 2.29–2.78 Å
La ×1 at 0.6378 0.3638 0.2517; neighbours 9 O at 2.33–2.72 Å
La ×1 at 0.6342 0.3702 0.7539; neighbours 9 O at 2.30–2.76 Å
La ×1 at 0.1344 0.8631 0.5036; neighbours 9 O at 2.28–2.72 Å
La ×1 at 0.8631 0.1352 0.5028; neighbours 9 O at 2.28–2.71 Å
La ×1 at 0.3617 0.6405 0.2503; neighbours 9 O at 2.33–2.69 Å
La ×1 at 0.3649 0.6316 0.7524; neighbours 9 O at 2.30–2.78 Å
La ×1 at 0.8651 0.1327 0.9928; neighbours 9 O at 2.29–2.77 Å
La ×1 at 0.8836 0.6113 0.6241; neighbours 9 O at 2.52–2.69 Å
La ×1 at 0.6035 0.8742 0.6193; neighbours 9 O at 2.46–3.03 Å
La ×1 at 0.6135 0.8805 0.1227; neighbours 9 O at 2.48–2.79 Å
Co ×1 at 0.2521 0.2527 0.1254; neighbours 6 O at 1.80–2.05 Å
Co ×1 at 0.2489 0.2487 0.6259; neighbours 6 O at 1.81–2.04 Å
Co ×1 at 0.7514 0.7473 0.3735; neighbours 6 O at 1.75–2.29 Å
Co ×1 at 0.7488 0.7502 0.8744; neighbours 6 O at 1.81–2.04 Å
O ×1 at 0.1343 0.1291 0.9406; neighbours 1 Co at 1.82 Å, 4 La at 2.49–2.57 Å
O ×1 at 0.1304 0.1279 0.1867; neighbours 1 Co at 1.84 Å, 1 Li at 1.93 Å, 4 La at 2.53–2.59 Å
O ×1 at 0.1288 0.1268 0.4406; neighbours 1 Co at 1.83 Å, 1 Li at 1.91 Å, 4 La at 2.54–2.59 Å
O ×1 at 0.1312 0.1262 0.6882; neighbours 1 Co at 1.82 Å, 4 La at 2.51–2.57 Å
O ×1 at 0.4121 0.0933 0.6284; neighbours 1 Co at 2.04 Å, 5 La at 2.63–2.71 Å
O ×1 at 0.0931 0.4057 0.1231; neighbours 1 Co at 1.99 Å, 4 La at 2.62–2.68 Å, 1 Sr at 2.62 Å
O ×1 at 0.0882 0.4037 0.6259; neighbours 1 Co at 2.02 Å, 5 La at 2.62–2.69 Å
O ×1 at 0.4158 0.0954 0.1261; neighbours 1 Co at 2.05 Å, 5 La at 2.62–2.74 Å
O ×1 at 0.3696 0.3738 0.3088; neighbours 1 Co at 1.81 Å, 4 La at 2.52–2.58 Å
____________
-- end --
During the shutdown of dental offices due to COVID-19, I had several phone calls with the Governor’s staff and explained how dentists would be willing and able to make the necessary precautions to help mitigate the spread of COVID and follow CDC guidelines. I believe these calls helped get dental offices open ahead of projected time."
-Iowa Representative Thomas Jeneary, DDS, on the importance of dentists being involved in state politics